We are woken at 6:40am every morning, not because Zack’s alarm goes off but because our cat is sitting under our bedroom window crying for food. Since we’ve adopted him he has transformed from a skinny outdoor cat living on small bony smoked fish to a chubby fluff ball that needs constant attention and tinned tuna. As Zack gets ready for work I usually sleep or read my book, preferring to read Jane Austen repetitively rather than start my essays on community planning.
Zack leaves around 7:45 – despite having the same routine every work day, he is always running late – I put on the kettle and turn on the computer, wondering how long I can procrastinate before starting my work (in truth this can sometimes be hours). The time difference to Australia is pretty good so many mornings I Skype my parents or friends who are usually having dinner before I’ve even had breakfast.

Around 9ish I often wander over to the crazy lady in the tiny shop across the street, she's actually very friendly but did not want to smile for the photo. Every time I go over to buy tapalapa (baguette type bread that is sometimes so fresh it is still warm) we have the same conversation that generally consists of smiling, laughing, nodding and mumbling – I speak no Fula and she no English but we generally get the gist since my purchase never changes. After my usual yogurt, fruit and vegemite tapalapa I retreat back to my study where I stare blankly at my computer for a while before managing to get some work done. My work and study schedules are pretty flexible so every day seems the same but different – simular tasks in varying orders.

I also have a project with WWF (as previously mentioned) so during the week I periodically wander in and out of the office, sometimes just staying for a couple of hours to chat with someone other than Slobs and eat the lunch. Every day at the office a big silver bowl arrives around 1-2pm. Inside is always a mound of rice topped with various Gambian sauces, mostly comprising of palm oil and msg flavouring, sometimes good sometimes not so good. My favourite is domoda, the peanut butter based sauce. We all sit around the same bowl and eat, I only catch bits a pieces of conversation which is generally in Wolof and often the food gives me a stomach ache but I enjoy these lunches and I think I entertain the others by asking stupid questions such as “what exactly are we eating?”.
Zack and I are not organised enough to do a weeks (or even 2 days) worth of food shopping at once so nearly every day I visit the vege stands and supermarkets. Food shopping generally takes a while, especially if I need something particular, every supermarket is only slightly larger than a 7/11 and a product seen one week may never appear again. So the combination of having to visit many shops, chatting with the vege sellers and making sure to always have enough cash, makes food shopping a much longer, drawn out, partly entertaining, partly tiresome but always interactive activity than simply going to wholefoods!

On days when I meet Zack at the embassy we sometimes go to our favourite local bar. Bakau Guesthouse is not really a bar it’s more of a deteriorating restaurant and hotel that is perched precariously on a small cliff overlooking the Bakau fish market. Arriving soon after 6pm, our timing is usually perfect to sit on the balcony with a Jewlbrew and watch the fisherman come back with their daily catch. The market at this time is a crazy mash of noise, colour, smell and more noise. As the small wooden boats come in, kids run into the waves to collect the fish for selling, or sometimes stealing! Women sell and cook fish to locals, expats, restaurant owners and tourists. Sometimes if we’re feeling brave enough we venture up the tower, a long dark winding staircase that takes us past floors of half open hotel rooms, decrepit hall ways and squatters quarters to the open roof where we can see to the horizon in all directions and watch as the sun sinks into the haze.

Other days Zack gets home around 7ish, usually in time to walk down to beach, carefully ignoring the bumsters, before making dinner, watching TV and going to bed. The next morning Slobs dutifully wakes us up with his pitiful meows and we start all over again!

# To do
Count the lines below that hold "Cc1coc"?

# Input
+++
Reaction enthalpies from bond strengths (calculated, gas phase, 298.15 K, bond dissociation enthalpies in kcal/mol, ±0.5 kcal/mol)

Cc1coc(Cl)n1 + O -> Oc1coc(Cl)n1 + C: ΔH 8.1 kcal/mol
  broken: C-C in Cc1coc(Cl)n1 112.4, O-H in O 118.6
  formed: C-O in Oc1coc(Cl)n1 118.2, C-H in C 104.7


# Computed vibrations (gas phase, harmonic)

## N#C/C=N\C(=O)CC(F)(F)F, C5H3F3N2O

Frequencies (harmonic, cm-1): 22, 42, 80, 105, 139, 202, 271, 320, 340, 402, 468, 531, 542, 564, 634, 722, 755, 832, 875, 936, 955, 984, 1088, 1196, 1225, 1287, 1322, 1378, 1402, 1468, 1685, 1787, 2275, 3098, 3168, 3173
Zero-point energy: 2.248 eV
Entropy at 298.15 K (vibrations below 60 cm^-1 counted as 60): 425.5 J/(mol K)
Rotational constants (GHz): 1.687, 0.880, 0.769

## N#C/C=N\C(=O)CC(F)F, C5H4F2N2O

Frequencies (harmonic, cm-1): 28, 34, 88, 103, 142, 212, 265, 350, 362, 448, 532, 549, 581, 666, 719, 872, 911, 933, 969, 1068, 1098, 1150, 1169, 1248, 1341, 1397, 1405, 1443, 1461, 1679, 1794, 2272, 3059, 3122, 3139, 3176
Zero-point energy: 2.467 eV
Entropy at 298.15 K (vibrations below 60 cm^-1 counted as 60): 416.3 J/(mol K)
Rotational constants (GHz): 2.633, 0.699, 0.634
+++

# Result
2